Three Hidden Dangers of Facebook Marketing

John Fawkes
Published in
3 min readApr 24, 2018

I wrote this article last year after I got locked out of my old Facebook account, which included both my personal profile and business page. After months of trying to unlock it, I gave up and made a new account. This was originally written for a business magazine, but I just now realized they never ended up publishing it, which is why I’m now publishing it here.

If you speak with small business owners these days, about four out of five will tell you that every business these days needs to be on Facebook.

What they won’t tell you is that very few small businesses are actually making money off of Facebook these days. For the majority of small businesses, Facebook is a waste of time, money, and energy- here’s why.

Facebook’s organic reach is going down, and will almost certainly keep going down

What do I mean by organic reach? I mean the percentage of your Facebook followers who will actually see any given post on your company’s Facebook page. For instance, if you have ten thousand followers, and your posts are seen by two thousand people on average, that means your organic reach is 20%.

When “fan pages” were originally launched back in 2007, organic reach was well over 50%. However, by 2012, when page managers first gained the ability to see their organic reach, that figure had dropped to 16%- still not a bad number by any means.

Unfortunately for social media marketers, that figure has only continued to fall. One study found that between 2012 and 2014, the organic reach of the average page fell from 16% to 6.5%. Later studies found that as of 2016, average reach had fallen to just 2%.

More recent changes in Facebook’s algorithm will likely drop that number below 1%. Even Facebook is now telling marketers that Facebook pages are mainly a way to make paid advertising more effective, rather than a way to reach our audience for free.

Of course, your followers can always visit your page on their own initiative- they just won’t be seeing your posts in their news feeds anymore.

You’ll be advertising to spam accounts

Not only will your reach be low, but there’s another problem: not all of the people you do reach will be in your target audience. In fact, many will be nothing more than spam accounts.

There are, at the very least, tens of millions of spam accounts on Facebook. These accounts tend to “like” and follow a lot of company pages, in an attempt to make themselves look more like a real Facebook profile.

Once these spambots are following your page, you can’t get rid of them. Unlike subscribers to a mailing list, there is no way to get rid of Facebook followers. What this means for you is that your already pathetic 1% reach may in fact be only 0.5%.

Worse, this applies to paid advertising as well- a large portion of your advertising spend will be used to advertise to fake profiles.

You can be locked out of your account- forever

Sooner or later, when you log into your Facebook account , you may be asked to prove your identity.

What does that mean? It means you’ll have to upload a photo of your driver’s license. But you’re not done there.

Sometime within the next few days, you’ll be sent an email asking you to provide scans of even more documents- a utility bill, passport, certificate of incorporation, or even- no joke- a bank statement.

And if you do provide these documents? There’s still no guarantee that your account will be unlocked. If it isn’t, you’ll never know why- and you’ll never be able to speak to a live tech support person, because Facebook doesn’t have them.

The kicker: if you have an ad campaign running when this happens, you’ll have no way of logging in to manage it or turn it off. Your only recourse will be to call your credit card company and tell them to freeze payments to Facebook.

Bottom line: Facebook might still be useful if your business is something “cool” or social like a night club or a luxury brand. But the vast majority of small businesses shouldn’t bother with it.

Originally published at John Fawkes.



John Fawkes

Pasted in at this point: calculated results
+++
# Lowest-energy products of mixtures of solids, 0 K (computed)

BaO + MoO3 ⟶ BaMoO4
Formation energies (kcal/mol): BaO −132; MoO3 −180; BaMoO4 −374.
ΔE = 1×(−374) − 1×(−132) − 1×(−180) = −62 ± 2 kcal/mol

Hg2I2 + Ca ⟶ 2 Hg + CaI2
Formation energies (kcal/mol): Hg2I2 −27; Ca 0; Hg 0; CaI2 −128.
ΔE = 2×(0) + 1×(−128) − 1×(−27) − 1×(0) = −101 ± 2 kcal/mol

3 SnO2 + 4 Tb ⟶ 3 Sn + 2 Tb2O3
Formation energies (kcal/mol): SnO2 −138; Tb 0; Sn 0; Tb2O3 −444.
ΔE = 3×(0) + 2×(−444) − 3×(−138) − 4×(0) = −474 ± 6 kcal/mol

In2Se3 + GeSe2: no products of lower energy found

---

# Polymorphs of Ba5P3O13 (±7 meV/atom)

1) P6_3/m, 345.6 Å³ per formula unit, relative energy 5 meV/atom; a = 10.188 Å, c = 7.689 Å
   Ba: 9 to 10 O at 2.62–3.59 Å
   P: 4 O at 1.54 Å
   O: 0 to 1 P at 1.54 Å, 3 to 4 Ba at 2.62–3.59 Å
2) P-1, 331.8 Å³ per formula unit, relative energy 0 meV/atom; a = 7.596 Å, b = 10.034 Å, c = 10.041 Å, α = 60.1 °, β = 89.3 °, γ = 89.4 °
   Ba: 9 to 10 O at 2.65–3.52 Å
   P: 4 O at 1.54 Å
   O: 0 to 1 P at 1.54 Å, 3 to 6 Ba at 2.65–3.52 Å

---

# Crystal structures (±1.2 kcal/mol per atom)

Ba3P4
Space group Fdd2 (No. 43), 56 atoms in the conventional cell
Cell: a = 14.779 Å, b = 18.102 Å, c = 6.134 Å
Ba ×16 at 0.5046 0.6689 0.2427; neighbours 8 P at 3.22–3.42 Å, 8 Ba at 4.19–4.35 Å
Ba ×8 at 0.7500 0.7500 0.9981; neighbours 8 P at 3.13–3.44 Å, 8 Ba at 4.19–4.35 Å
P ×16 at 0.6715 0.7474 0.5037; neighbours 2 P at 2.24–2.32 Å, 6 Ba at 3.25–3.35 Å
P ×16 at 0.9040 0.8272 0.7309; neighbours 1 P at 2.24 Å, 6 Ba at 3.13–3.44 Å
Volume 205.1 Å³ per formula unit, formation energy -182 kcal/mol

GaSb
Space group F-43m (No. 216), 8 atoms in the conventional cell
Cell: a = 6.098 Å
Ga ×4 at 0.2500 0.7500 0.2500; neighbours 4 Sb at 2.64 Å
Sb ×4 at 0.0000 0.0000 0.0000; neighbours 4 Ga at 2.64 Å
Volume 56.7 Å³ per formula unit, formation energy -10 kcal/mol
Same arrangement of atoms: SnS, AgN, CuBr, MnO

CaNdMn2O6
Space group P1 (No. 1), 60 atoms in the conventional cell
Cell: a = 5.346 Å, b = 5.390 Å, c = 22.679 Å, α = 89.97 °, β = 90.00 °, γ = 89.98 °
Ca ×1 at 0.4925 0.5411 0.5804; neighbours 10 O at 2.34–3.04 Å
Ca ×1 at 0.5086 0.4620 0.4187; neighbours 10 O at 2.34–3.05 Å
Ca ×1 at 0.5091 0.4612 0.0847; neighbours 10 O at 2.34–3.04 Å
Ca ×1 at 0.9918 0.9611 0.7476; neighbours 10 O at 2.34–3.04 Å
Ca ×1 at 0.9924 0.9609 0.4178; neighbours 10 O at 2.34–3.05 Å
Ca ×1 at 0.9914 0.9612 0.0845; neighbours 10 O at 2.34–3.04 Å
Nd ×1 at 0.0070 0.0383 0.9175; neighbours 12 O at 2.35–3.24 Å
Nd ×1 at 0.0063 0.0396 0.5813; neighbours 12 O at 2.35–3.22 Å
Nd ×1 at 0.0060 0.0374 0.2510; neighbours 12 O at 2.35–3.20 Å
Nd ×1 at 0.4934 0.5387 0.9181; neighbours 12 O at 2.35–3.25 Å
Nd ×1 at 0.4946 0.5374 0.2511; neighbours 12 O at 2.35–3.20 Å
Nd ×1 at 0.5076 0.4615 0.7471; neighbours 12 O at 2.34–3.26 Å
Mn ×1 at 0.9995 0.5006 0.8318; neighbours 6 O at 1.93–1.96 Å
Mn ×1 at 0.9992 0.5022 0.4986; neighbours 6 O at 1.90–1.95 Å
Mn ×1 at 0.5006 0.9995 0.8317; neighbours 6 O at 1.93–1.97 Å
Mn ×1 at 0.5015 0.0003 0.0028; neighbours 6 O at 1.90–1.98 Å
Mn ×1 at 0.5008 0.0007 0.4985; neighbours 6 O at 1.90–1.95 Å
Mn ×1 at 0.5014 0.0002 0.3363; neighbours 6 O at 1.88–1.97 Å
Mn ×1 at 0.5007 0.0005 0.1656; neighbours 6 O at 1.89–1.97 Å
Mn ×1 at 0.4991 0.9999 0.6651; neighbours 6 O at 1.92–1.95 Å
Mn ×1 at 0.9987 0.4999 0.0028; neighbours 6 O at 1.90–1.98 Å
Mn ×1 at 0.0008 0.5033 0.6649; neighbours 6 O at 1.92–1.95 Å
Mn ×1 at 0.9991 0.4999 0.3363; neighbours 6 O at 1.88–1.97 Å
+++

Los Angeles-based freelance writer, photographer and marketing consultant.